My big news for right now is that on Friday night I ate one half of a very special cookie and it was absolutely brilliant.
I suppose turning 30 made me think I might never go back to cookies... I mean, one tiny little indulgence over an 11 year period was pretty much it-- from 24 to 36, nothing. I smoked for a while and then got falling-down drunk maybe 20 times over that entire period. I was also wayyy too depressed/lonely and living in a country where it's impossible to get/seriously illegal... but I always craved it, if only to escape from the general oppressiveness of such a conservative society. Alcohol is not a kind drug. Smoking is poison. But cookies are magic.
And now in the afterglow of Friday's psychic excursion, I am in a better place. I confess, I plan on doing it again. And possibly again. And then perhaps a few more times. Until I die, get bored or go insane.
I know what some people on here think about cookies and maybe this post will be deleted, but I haven't felt so great in a very long time... even after the cookie was no longer in effect.
Next comes simulation data. The page continues afterwards.
+++
## Crystal structures (computed, machine-learned potential, ±0.05 eV per atom)

LiEuW2O8
Space group P2/c (No. 13), 24 atoms in the conventional cell
Cell: a = 4.979 Å, b = 5.832 Å, c = 10.878 Å, β = 112.10 °
Li ×2 at 0.0000 0.7692 0.2500
Eu ×2 at 0.5000 0.2981 0.2500
W ×4 at 0.2664 0.8199 0.0199
O ×4 at 0.1365 0.8899 0.5933
O ×4 at 0.2943 0.3772 0.4007
O ×4 at 0.3606 0.9262 0.3845
O ×4 at 0.2225 0.6354 0.1403
Volume 146.3 Å³ per formula unit, formation energy -31.30 eV per formula unit

LiEuP
Space group Pnma (No. 62), 12 atoms in the conventional cell
Cell: a = 7.317 Å, b = 4.327 Å, c = 7.806 Å
Li ×4 at 0.6504 0.7500 0.9305
Eu ×4 at 0.5111 0.7500 0.2997
P ×4 at 0.7762 0.7500 0.5976
Volume 61.8 Å³ per formula unit, formation energy -3.41 eV per formula unit
+++
The page goes on here.
I got a little (okay, more than a little) paranoid for a while because I did it so late and couldn't sleep, but I woke up feeling absolutely amazing and the cheerfulness continued over into yesterday and today as well.
My anxiety levels had been creeping upwards for a while but now they're low again. I'm not saying it's a proper medication and not endorsing it at all, but yeah-- it was fantastic and so so so so so much fun.
I think the best part of it all was just finally feeling like my critical facilities had been turned off and I could just lay back and enjoy things. I spent most of the time with my headphones on, quietly rocking out to this super psychedelic mix I made... and it wasn't just music, it was a lot of color and movement and rhythm.
That's what I love about cookies... everything is there and it's the same, but it's moreso. Everything is alive with its own energy, and that energy is brilliant, and every movement and gesture and glance isn't just what it is, it continues beyond and evolves with a grace that is organic and vivid and rich with color and texture, and it playfully travels around the mind's eye until it connects with thoughts and dreams and memories, whichever it resembles the most... and they fertilize each other and cause each other to grow stronger. I suppose the flip side is that this can happen to negative thoughts as well.
But it's like there's just so much energy and life that you don't even have time to think about it or make too many judgments-- you just let it happen and be a part of it and stare at it all with childlike wonder. I had practically forgotten what it was like... I guess that this was a lot stronger than the usual stuff, but so much the better. I actually feel on the verge of believing in God again.
I mean, I was getting there before this, but yeah... there is more going on than just what we see. We are not in the dark, nothing is just there. Some people would say I have been deceived by a distortion, but I'm way ahead of you-- there are no distortions, no truths, no permanent rules. It's all magic and joy and inspiration and love... that's the good stuff. And it's always there, in absolutely everything... along with all the fear and darkness and such.
So yes, when I used to eat cookies in the past, it was always about listening to music... because I knew how much better it made it. But in all of those 11 years I spent making money in Asia and slowly growing to despise myself physically, psychologically, emotionally, ethnically and culturally while also rejecting with extreme prejudice the idea that I was special or magical or spiritual in any way... I also amassed all of this amazing music that had yet to be heard in that fashion. And now I have heard some of it, and wowowowowowowowowowow.
I am a simple man, I confess.
The following day I sat down with a guitar and new songs just poured out of me. It was like this profound release that I haven't had in a realllly long time... and even if I end up hating the songs, it was good to feel like I could just play and release and not think it was stupid or annoying or that I should just stop kidding myself and do something grown up.
I feel like recently whenever I try to be creative I hold myself back by telling myself it sounds shitty, or it's not a good idea, or it's too silly or childish or whatever... I don't spend enough time just letting this stuff flow out of me, and I realize that some of the stuff I let go of is actually good if I look at it from another point of view... like maybe it's too simple, but then sometimes simple is good. Or it's all very depressing, but then it can actually have a ray of hope in it if I just change things around a little.
So yes, I am pretty happy at the moment... I am going to make this a weekly thing, if possible.
It's good to have rituals.
Here's the soundtrack, if you're interested:
Not sure if this is allowed on this forum or not, but it's a great mix. I added extra echo, reverb and some sound effects to make it extra psychedelic.